Thursday, June 17, 2010


So I decided that I would give blogging a try. I figure - hey both of my sisters are doing it and while I don't have kids (hurray for me!) I do have things that I want to write about and put out there ( we will not discuss my novel, we will not discuss my novel . . . ). Also, I just don't feel like posting this stuff in the "Notes" section of Facebook. So here goes. Let's see how long this lasts.

Today: work. Yeah, I know, that's pretty anticlimactic. But work today was pretty good. It wasn't insane for once and I didn't have to deal with any stupid clients. Everything was straight forward and pretty smooth. We even finished early - we don't get to leave early, but everything was done before 6pm. And on my way home: no one tried to kill me with their cars! It was a great day!

The only damper on the entire day was that my foster dog, Khaki (I'll have had her for a week tomorrow) decided to investigate my countertops and found the Kit Kat bars I had up there. It was one of those giant ones that you can get at Walmart. Thankfully I had already eaten about half of it, so she didn't get as much as she could have. Plus she had already some of her breakfast to coat her stomach so it wasn't too much of a disaster. So I gave her more breakfast to help "move things along." I took her to work with me just to make sure she didn't do anything in the apartment, if you get my drift. Which was a good thing, since it did have fun with her GI tract. But thankfully I had put her outside into one of our outdoor runs so that went well.

Khaki and Wicket are getting along well, as long as Khaki stays calm. When she gets excited and runs around Wicket gets up on her toes and puffs her hair out. Alice is just unamused, as always, and has already informed Khaki that she is the Queen and Khaki is lucky to be allowed to even exsist inside of her domain.

-- calculated results --
Calculated positions (Å), a relaxed molecule. Atoms in the order of the SMILES, hydrogens last

OCC[C@H]1CCC=C[C@@H]1[SiH3]:

26
OCC[C@H]1CCC=C[C@@H]1[SiH3]
O 0.247 1.533 -2.808
C 1.289 1.663 -1.852
C 0.799 1.476 -0.427
C 0.203 0.098 -0.146
C 1.290 -0.973 -0.067
C 0.688 -2.358 0.120
C -0.279 -2.364 1.265
C -0.824 -1.246 1.753
C -0.633 0.118 1.148
Si -2.348 0.833 0.840
H -0.399 2.223 -2.643
H 2.020 0.902 -2.117
H 1.780 2.636 -1.950
H 1.633 1.652 0.261
H 0.058 2.254 -0.216
H -0.452 -0.165 -0.986
H 1.942 -0.746 0.782
H 1.906 -0.953 -0.966
H 1.476 -3.090 0.303
H 0.187 -2.674 -0.800
H -0.515 -3.312 1.731
H -1.475 -1.314 2.619
H -0.140 0.765 1.887
H -2.287 2.203 0.285
H -3.111 0.878 2.106
H -3.058 -0.033 -0.123

Bonds of each atom but hydrogen, with their lengths:
O1: C2 1.420, H11 0.960
C2: O1 1.420, C3 1.518, H12 1.088, H13 1.094
C3: C2 1.518, C4 1.527, H14 1.095, H15 1.095
C4: C3 1.527, C5 1.528, C9 1.541, H16 1.097
C5: C4 1.528, C6 1.522, H17 1.094, H18 1.090
C6: C5 1.522, C7 1.499, H19 1.091, H20 1.094
C7: C6 1.499, C8 1.336, H21 1.082
C8: C7 1.336, C9 1.504, H22 1.086
C9: C4 1.541, C8 1.504, Si10 1.883, H23 1.099
Si10: C9 1.883, H24 1.479, H25 1.479, H26 1.477

But life goes on . . .

What follows is a table of results that someone left in the text.
=====
# Deprotonation enthalpies, calculated (gas phase, 298.15 K, machine-learned potential, ±2 kJ/mol)

## CC(C)(C)N(C(=O)NC1CNCO1)c1cncnn1

ion formed	atom	deprotonation enthalpy (kJ/mol)
CC(C)(C)N(C(=O)[N-]C1CNCO1)c1cncnn1	N	1410
CC(C)(C)N(C(=O)NC1C[N-]CO1)c1cncnn1	N	1528

## CC(=O)C1CCCC(S)O1

ion formed	atom	deprotonation enthalpy (kJ/mol)
CC(=O)C1CCCC([S-])O1	S	1424
[CH2-]C(=O)C1CCCC(S)O1	C	1509
CC(=O)[C-]1CCCC(S)O1	C	1517

## COC(=O)c1cc(-c2ccccc2)n[nH]1

ion formed	atom	deprotonation enthalpy (kJ/mol)
COC(=O)c1cc(-c2ccccc2)n[n-]1	N	1420

## CN(C)C1CC(S)C(C(N)=O)CO1

ion formed	atom	deprotonation enthalpy (kJ/mol)
CN(C)C1CC([S-])C(C(N)=O)CO1	S	1413
CN(C)C1CC(S)C(C([NH-])=O)CO1	N	1464
CN(C)C1CC(S)[C-](C(N)=O)CO1	C	1514

## COC=CS(C)=O

ion formed	atom	deprotonation enthalpy (kJ/mol)
[CH2-]S(=O)C=COC	C	1561

## Nc1nc(=O)[nH]cc1Cl

ion formed	atom	deprotonation enthalpy (kJ/mol)
Nc1nc(=O)[n-]cc1Cl	N	1416
[NH-]c1nc(=O)[nH]cc1Cl	N	1437
=====

Let's see, what else? My Morning Glory's are growing well so far, as is my miniature Rosebush. My orchid is still struggling along - one of the one's that I brought with me from California. Poor thing has been through a lot!


  1. Yea, I love it.
    I will look forward to checking in often.
    Love ya,
    I may have to figure out how not to be "granny" on your blog. Or we'll just have to deal with it!

  2. Welcome to the blog world. Glad to see everything's going good. Miss you out here. Tell mom to change her name on her profile and that will change her name when she comments (on all blogs) :).

  3. I enjoyed it Ash! You have a way with words and humor!
